# Given
'''
## Crystal structures (calculated, from a machine-learned potential, ±0.03 eV/atom)

### Li2VOF4
Space group P1 (No. 1), 32 atoms in the conventional cell
Cell: a = 5.165 Å, b = 7.524 Å, c = 9.206 Å, α = 91.91 °, β = 91.35 °, γ = 96.14 °
Li ×1 at 0.9059 0.6691 0.3037; neighbours 5 F at 1.83–2.12 Å
Li ×1 at 0.8014 0.5283 0.9924; neighbours 3 F at 1.88–2.00 Å, 1 O at 2.04 Å
Li ×1 at 0.8328 0.0516 0.9735; neighbours 5 F at 1.93–2.06 Å
Li ×1 at 0.7515 0.0979 0.6514; neighbours 5 F at 1.86–2.06 Å
Li ×1 at 0.1881 0.4250 0.1559; neighbours 5 F at 1.80–2.10 Å
Li ×1 at 0.1934 0.4072 0.5082; neighbours 3 F at 1.83–1.98 Å, 2 O at 2.01–2.15 Å
Li ×1 at 0.2124 0.9079 0.5204; neighbours 5 F at 1.86–2.23 Å
Li ×1 at 0.3447 0.8947 0.8442; neighbours 5 F at 1.85–2.23 Å
V ×1 at 0.6328 0.2392 0.3669; neighbours 2 O at 1.63–2.45 Å, 4 F at 1.88–1.93 Å
V ×1 at 0.7321 0.6626 0.6224; neighbours 2 O at 1.62 Å, 3 F at 1.89–1.93 Å
V ×1 at 0.3724 0.8625 0.1666; neighbours 5 F at 1.86–2.01 Å, 1 O at 2.06 Å
V ×1 at 0.2663 0.2643 0.8697; neighbours 1 O at 1.58 Å, 5 F at 1.90–2.50 Å
O ×1 at 0.8217 0.6112 0.7838; neighbours 1 V at 1.62 Å, 1 Li at 2.04 Å
O ×1 at 0.5752 0.4883 0.5379; neighbours 2 V at 1.63–2.45 Å, 1 Li at 2.01 Å
O ×1 at 0.6251 0.0752 0.2464; neighbours 2 V at 1.63–2.06 Å
O ×1 at 0.2382 0.3934 0.7398; neighbours 1 V at 1.58 Å, 1 Li at 2.15 Å
F ×1 at 0.0514 0.0522 0.7929; neighbours 1 V at 1.95 Å, 3 Li at 2.03–2.08 Å
F ×1 at 0.8484 0.8929 0.5578; neighbours 2 Li at 1.86–1.91 Å, 1 V at 1.89 Å
F ×1 at 0.1950 0.0179 0.0449; neighbours 2 V at 1.93–2.50 Å, 2 Li at 2.01–2.23 Å
F ×1 at 0.9136 0.2359 0.5022; neighbours 2 Li at 1.83–1.90 Å, 1 V at 1.89 Å
F ×1 at 0.4706 0.4038 0.0158; neighbours 2 Li at 1.88–1.99 Å, 1 V at 1.90 Å
F ×1 at 0.3223 0.3351 0.3167; neighbours 2 Li at 1.80–1.98 Å, 1 V at 1.88 Å
F ×1 at 0.5687 0.7093 0.2646; neighbours 1 Li at 1.83 Å, 1 V at 1.86 Å
F ×1 at 0.4402 0.7897 0.6723; neighbours 2 Li at 1.85–2.09 Å, 1 V at 1.93 Å
F ×1 at 0.5552 0.1262 0.8302; neighbours 1 V at 1.94 Å, 3 Li at 1.96–2.06 Å
F ×1 at 0.4451 0.1201 0.5209; neighbours 2 Li at 1.89–1.99 Å, 1 V at 1.93 Å
F ×1 at 0.5858 0.8442 0.9970; neighbours 2 Li at 1.93 Å, 1 V at 1.94 Å
F ×1 at 0.9791 0.3092 0.9913; neighbours 1 V at 1.93 Å, 3 Li at 1.96–2.00 Å
F ×1 at 0.1476 0.8836 0.3213; neighbours 2 Li at 1.86–1.93 Å, 1 V at 1.87 Å
F ×1 at 0.0366 0.6237 0.5123; neighbours 3 Li at 1.89–2.23 Å, 1 V at 1.93 Å
F ×1 at 0.1047 0.6574 0.1057; neighbours 3 Li at 1.91–2.12 Å, 1 V at 2.01 Å
F ×1 at 0.8420 0.4203 0.2709; neighbours 2 Li at 1.88–2.10 Å, 1 V at 1.90 Å
Volume 88.8 Å³ per formula unit, formation energy -2.990 eV/atom

### LiV3OF11
Space group P1 (No. 1), 16 atoms in the conventional cell
Cell: a = 5.393 Å, b = 6.264 Å, c = 7.470 Å, α = 108.27 °, β = 110.58 °, γ = 97.88 °
Li ×1 at 0.6450 0.4169 0.2626; neighbours 4 F at 1.83–1.90 Å
V ×1 at 0.2436 0.8209 0.6524; neighbours 5 F at 1.71–1.98 Å, 1 O at 1.92 Å
V ×1 at 0.1320 0.2782 0.7917; neighbours 5 F at 1.71–2.06 Å, 1 O at 1.82 Å
V ×1 at 0.9969 0.0737 0.0736; neighbours 5 F at 1.69–1.98 Å, 1 O at 2.02 Å
O ×1 at 0.1111 0.0078 0.8361; neighbours 3 V at 1.82–2.02 Å
F ×1 at 0.6106 0.9616 0.8801; neighbours 2 V at 1.94 Å
F ×1 at 0.9967 0.3526 0.0032; neighbours 2 V at 1.92–1.98 Å
F ×1 at 0.4015 0.7241 0.4924; neighbours 1 V at 1.71 Å
F ×1 at 0.8841 0.2219 0.2624; neighbours 1 V at 1.78 Å, 1 Li at 1.89 Å
F ×1 at 0.2012 0.5821 0.7415; neighbours 2 V at 1.84–2.06 Å
F ×1 at 0.2713 0.1155 0.6051; neighbours 2 V at 1.90–1.98 Å
'''

# Exercise
One line above contains "unit, formation". Quote it in full.

# Solution
Volume 88.8 Å³ per formula unit, formation energy -2.990 eV/atom